== To do ==
Copy the lines further down from the one with "0.4224; neighbours" on.

== Input ==
Relaxed crystal structures (calculated, from a machine-learned potential, ±0.03 eV per atom)

### NaFe3P3O13
Space group Pm (No. 6), 40 atoms in the conventional cell
Cell: a = 7.388 Å, b = 6.264 Å, c = 10.197 Å, β = 99.67 °
Na ×1 at 0.3313 0.5000 0.7975; neighbours 7 O at 2.45–2.60 Å
Na ×1 at 0.6722 0.0000 0.1961; neighbours 7 O at 2.39–2.59 Å
Fe ×1 at 0.6358 0.0000 0.7982; neighbours 6 O at 1.91–2.11 Å
Fe ×1 at 0.3651 0.5000 0.1986; neighbours 6 O at 1.71–1.99 Å
Fe ×1 at 0.2142 0.0000 0.5600; neighbours 5 O at 1.87–1.95 Å
Fe ×2 at 0.9940 0.2393 0.9952; neighbours 6 O at 1.90–2.21 Å
Fe ×1 at 0.7830 0.5000 0.4445; neighbours 5 O at 1.88–2.01 Å
P ×1 at 0.7756 0.0000 0.5141; neighbours 4 O at 1.51–1.54 Å
P ×1 at 0.2156 0.5000 0.4787; neighbours 4 O at 1.52–1.55 Å
P ×1 at 0.2636 0.0000 0.2349; neighbours 4 O at 1.50–1.56 Å
P ×1 at 0.7414 0.5000 0.7677; neighbours 4 O at 1.51–1.59 Å
P ×1 at 0.6871 0.5000 0.1177; neighbours 4 O at 1.51–1.56 Å
P ×1 at 0.3129 0.0000 0.8877; neighbours 4 O at 1.52–1.55 Å
O ×1 at 0.6361 0.5000 0.2596; neighbours 1 P at 1.55 Å, 2 Fe at 1.99–2.01 Å
O ×2 at 0.2554 0.3065 0.5694; neighbours 1 P at 1.52 Å, 1 Fe at 1.94 Å, 1 Na at 2.60 Å
O ×1 at 0.2114 0.0000 0.3710; neighbours 1 P at 1.50 Å, 1 Fe at 1.92 Å
O ×2 at 0.7929 0.3002 0.0950; neighbours 1 P at 1.51 Å, 1 Fe at 1.97 Å, 1 Na at 2.39 Å
O ×1 at 0.3502 0.5000 0.3774; neighbours 1 P at 1.55 Å, 1 Fe at 1.84 Å
O ×1 at 0.1442 0.5000 0.1136; neighbours 3 Fe at 1.71–2.21 Å
O ×1 at 0.6396 0.0000 0.6099; neighbours 1 P at 1.51 Å, 1 Fe at 1.92 Å
O ×2 at 0.2070 0.7974 0.9114; neighbours 1 P at 1.53 Å, 1 Fe at 1.93 Å, 1 Na at 2.45 Å
O ×1 at 0.9727 0.0000 0.5923; neighbours 1 P at 1.54 Å, 1 Fe at 1.87 Å
O ×1 at 0.0203 0.5000 0.4007; neighbours 1 P at 1.53 Å, 1 Fe at 1.88 Å
O ×2 at 0.3821 0.8091 0.2070; neighbours 1 P at 1.54 Å, 1 Fe at 1.94 Å, 1 Na at 2.47 Å
O ×1 at 0.8740 0.0000 0.9046; neighbours 3 Fe at 1.90 Å
O ×2 at 0.6270 0.3087 0.7922; neighbours 1 P at 1.51 Å, 1 Fe at 1.94 Å, 1 Na at 2.50 Å
O ×1 at 0.4837 0.5000 0.0440; neighbours 1 P at 1.56 Å, 1 Fe at 1.93 Å, 1 Na at 2.58 Å
O ×1 at 0.8042 0.5000 0.6334; neighbours 1 P at 1.52 Å, 1 Fe at 1.91 Å
O ×2 at 0.7443 0.1953 0.4224; neighbours 1 P at 1.53 Å, 1 Fe at 1.94 Å, 1 Na at 2.59 Å
O ×1 at 0.3476 0.0000 0.7418; neighbours 1 P at 1.55 Å, 2 Fe at 1.95–2.11 Å
O ×1 at 0.9200 0.5000 0.8782; neighbours 1 P at 1.59 Å, 2 Fe at 2.04 Å
O ×1 at 0.0837 0.0000 0.1302; neighbours 1 P at 1.56 Å, 2 Fe at 2.07 Å
O ×1 at 0.5089 0.0000 0.9624; neighbours 1 P at 1.52 Å, 1 Fe at 2.05 Å, 1 Na at 2.48 Å
Volume 232.6 Å³ per formula unit, formation energy -42.93 eV per formula unit

---

### Ag3SbS3
Space group R3c (No. 161), 42 atoms in the conventional cell
Cell: a = 10.935 Å, c = 8.817 Å
Ag ×18 at 0.7039 0.7514 0.7089; neighbours 3 S at 2.43–2.80 Å
Sb ×6 at 0.0000 0.0000 0.5060; neighbours 3 S at 2.46 Å
S ×18 at 0.5563 0.7900 0.5309; neighbours 3 Ag at 2.43–2.80 Å, 1 Sb at 2.46 Å
Volume 152.2 Å³ per formula unit, formation energy -1.37 eV per formula unit
Same arrangement of atoms: Ag3AsS3

---

### SrCuO2
Space group Cmcm (No. 63), 16 atoms in the conventional cell
Cell: a = 3.553 Å, b = 16.267 Å, c = 3.897 Å
Sr ×4 at 0.0000 0.3310 0.2500; neighbours 7 O at 2.48–2.64 Å
Cu ×4 at 0.5000 0.4388 0.7500; neighbours 4 O at 1.90–1.95 Å
O ×4 at 0.0000 0.1789 0.2500; neighbours 1 Cu at 1.91 Å, 5 Sr at 2.48–2.64 Å
O ×4 at 0.0000 0.0557 0.7500; neighbours 3 Cu at 1.90–1.95 Å, 2 Sr at 2.56 Å

== Result ==
O ×2 at 0.7443 0.1953 0.4224; neighbours 1 P at 1.53 Å, 1 Fe at 1.94 Å, 1 Na at 2.59 Å
O ×1 at 0.3476 0.0000 0.7418; neighbours 1 P at 1.55 Å, 2 Fe at 1.95–2.11 Å
O ×1 at 0.9200 0.5000 0.8782; neighbours 1 P at 1.59 Å, 2 Fe at 2.04 Å
O ×1 at 0.0837 0.0000 0.1302; neighbours 1 P at 1.56 Å, 2 Fe at 2.07 Å
O ×1 at 0.5089 0.0000 0.9624; neighbours 1 P at 1.52 Å, 1 Fe at 2.05 Å, 1 Na at 2.48 Å
Volume 232.6 Å³ per formula unit, formation energy -42.93 eV per formula unit

---

### Ag3SbS3
Space group R3c (No. 161), 42 atoms in the conventional cell
Cell: a = 10.935 Å, c = 8.817 Å
Ag ×18 at 0.7039 0.7514 0.7089; neighbours 3 S at 2.43–2.80 Å
Sb ×6 at 0.0000 0.0000 0.5060; neighbours 3 S at 2.46 Å
S ×18 at 0.5563 0.7900 0.5309; neighbours 3 Ag at 2.43–2.80 Å, 1 Sb at 2.46 Å
Volume 152.2 Å³ per formula unit, formation energy -1.37 eV per formula unit
Same arrangement of atoms: Ag3AsS3

---

### SrCuO2
Space group Cmcm (No. 63), 16 atoms in the conventional cell
Cell: a = 3.553 Å, b = 16.267 Å, c = 3.897 Å
Sr ×4 at 0.0000 0.3310 0.2500; neighbours 7 O at 2.48–2.64 Å
Cu ×4 at 0.5000 0.4388 0.7500; neighbours 4 O at 1.90–1.95 Å
O ×4 at 0.0000 0.1789 0.2500; neighbours 1 Cu at 1.91 Å, 5 Sr at 2.48–2.64 Å
O ×4 at 0.0000 0.0557 0.7500; neighbours 3 Cu at 1.90–1.95 Å, 2 Sr at 2.56 Å